To do.
How many lines below contain "Crystal"?

Input.
~~~
# Relaxed crystal structures (calculated, ±0.05 eV per atom)

### Rb3Os
Space group Pm-3m (No. 221), 4 atoms in the conventional cell
Cell: a = 5.668 Å
Rb ×3 at 0.5000 0.0000 0.0000
Os ×1 at 0.5000 0.5000 0.5000
Volume 182.1 Å³ per formula unit, formation energy 5.94 eV per formula unit

---

### ReOs
Space group P-6m2 (No. 187), 2 atoms in the conventional cell
Cell: a = 2.747 Å, c = 4.357 Å
Re ×1 at 0.0000 0.0000 0.0000
Os ×1 at 0.3333 0.6667 0.5000
Volume 28.5 Å³ per formula unit, formation energy -0.17 eV per formula unit

---

### ReRuOs
Space group F-43m (No. 216), 12 atoms in the conventional cell
Cell: a = 5.861 Å
Re ×4 at 0.7500 0.7500 0.7500
Os ×4 at 0.5000 0.5000 0.5000
Ru ×4 at 0.7500 0.2500 0.7500
Volume 50.3 Å³ per formula unit, formation energy 2.57 eV per formula unit

---

### Ti2ReOs
Space group Fm-3m (No. 225), 16 atoms in the conventional cell
Cell: a = 6.174 Å
Ti ×8 at 0.2500 0.7500 0.2500
Re ×4 at 0.0000 0.0000 0.5000
Os ×4 at 0.5000 0.0000 0.5000
Volume 58.8 Å³ per formula unit, formation energy -2.00 eV per formula unit

---

### OsRh3
Space group P6_3/mmc (No. 194), 8 atoms in the conventional cell
Cell: a = 5.398 Å, c = 4.332 Å
Os ×2 at 0.6667 0.3333 0.2500
Rh ×6 at 0.1681 0.3362 0.2500
Volume 54.7 Å³ per formula unit, formation energy 0.28 eV per formula unit

---

### Sc2OsRh
Space group Fm-3m (No. 225), 16 atoms in the conventional cell
Cell: a = 6.389 Å
Sc ×8 at 0.2500 0.7500 0.7500
Os ×4 at 0.5000 0.5000 0.0000
Rh ×4 at 0.5000 0.0000 0.0000
Volume 65.2 Å³ per formula unit, formation energy -2.72 eV per formula unit


## Crystal structures (computed, ±1.2 kcal/mol per atom)

### Na5CaZr3SiP5O24
Space group P1 (No. 1), 117 atoms in the conventional cell
Cell: a = 8.988 Å, b = 9.010 Å, c = 22.321 Å, α = 89.51 °, β = 89.94 °, γ = 60.10 °
Na: neighbours 6 to 8 O at 2.21–3.04 Å
Ca: neighbours 6 to 7 O at 2.19–2.89 Å
Zr: neighbours 6 O at 1.95–2.22 Å
Si: neighbours 4 O at 1.60–1.66 Å
P: neighbours 4 O at 1.49–1.58 Å
O: neighbours 0 to 1 P at 1.49–1.58 Å, 0 to 1 Ca at 2.19–2.89 Å, 0 to 3 Na at 2.21–3.04 Å, 0 to 1 Zr at 1.95–2.22 Å, 0 to 1 Si at 1.60–1.66 Å
Volume 522.3 Å³ per formula unit, formation energy -2674 kcal/mol

### MgNi8Ti8O24
Space group P1 (No. 1), 41 atoms in the conventional cell
Cell: a = 5.522 Å, b = 8.942 Å, c = 8.984 Å, α = 67.97 °, β = 83.80 °, γ = 83.76 °
Mg ×1; neighbours 6 O at 1.97–2.26 Å
Ti ×1; neighbours 6 O at 1.87–2.14 Å, 1 Ni at 2.65 Å
Ti ×1; neighbours 6 O at 1.90–2.15 Å, 1 Ti at 2.71 Å
Ti ×1; neighbours 6 O at 1.85–2.13 Å
Ti ×1; neighbours 6 O at 1.86–2.13 Å
Ti ×1; neighbours 6 O at 1.84–2.15 Å
Ti ×1; neighbours 6 O at 1.86–2.15 Å
Ti ×1; neighbours 6 O at 1.85–2.14 Å
Ti ×1; neighbours 6 O at 1.89–2.15 Å, 1 Ni at 2.47 Å, 1 Ti at 2.71 Å
Ni ×1; neighbours 6 O at 1.98–2.12 Å, 1 Ti at 2.65 Å
Ni ×1; neighbours 6 O at 2.02–2.22 Å
Ni ×1; neighbours 6 O at 2.02–2.16 Å
Ni ×1; neighbours 6 O at 2.03–2.16 Å
Ni ×1; neighbours 6 O at 1.98–2.14 Å
Ni ×1; neighbours 6 O at 2.02–2.15 Å
Ni ×1; neighbours 6 O at 2.03–2.18 Å
Ni ×1; neighbours 6 O at 1.98–2.09 Å, 1 Ti at 2.47 Å
O ×1; neighbours 3 Ti at 1.92–2.15 Å, 1 Ni at 2.16 Å
O ×1; neighbours 3 Ti at 1.87–2.14 Å, 1 Ni at 2.18 Å
O ×1; neighbours 2 Ti at 1.93–2.15 Å, 3 Ni at 2.09–2.15 Å
O ×1; neighbours 2 Ti at 1.85–2.15 Å, 2 Ni at 2.03–2.06 Å
O ×1; neighbours 2 Ti at 1.86–2.13 Å, 2 Ni at 2.06–2.11 Å
O ×1; neighbours 2 Ti at 1.88–2.08 Å, 2 Ni at 2.04–2.08 Å
O ×1; neighbours 1 Ti at 2.03 Å, 4 Ni at 2.03–2.12 Å
~~~

Result.
1